# Given
'''
**Conformers (calculated, gas phase, atoms numbered as in the SMILES, hydrogens last, machine-learned potential, ±0.1 kcal/mol)**

CC(=O)c1ccccc1C[C@H]1CCC[C@H]2CCCC[C@H]21:

conformer,shape,relative energy (kcal/mol)
1,C1-C2-C4-C5 -136°; C8-C9-C10-C11 -108°; C9-C10-C11-C12 53°; C10 on C11 axial; C16 on C15 axial; C19 on C20 equatorial; C14 on C15 equatorial; C11 on C20 axial,0.00
2,C1-C2-C4-C5 33°; C8-C9-C10-C11 -40°; C9-C10-C11-C12 147°; C10 on C11 axial; C16 on C15 axial; C19 on C20 equatorial; C14 on C15 equatorial; C11 on C20 axial,1.46
3,C1-C2-C4-C5 -13°; C8-C9-C10-C11 -98°; C9-C10-C11-C12 72°,1.68
4,C1-C2-C4-C5 -36°; C8-C9-C10-C11 129°; C9-C10-C11-C12 140°; C10 on C11 axial; C16 on C15 axial; C19 on C20 equatorial; C14 on C15 equatorial; C11 on C20 axial,1.92
5,C1-C2-C4-C5 -12°; C8-C9-C10-C11 105°; C9-C10-C11-C12 174°,2.16

CC(=O)c1ccccc1C[C@H]1CCC[C@H]2CCCC[C@@H]21:

conformer,shape,relative energy (kcal/mol)
1,C1-C2-C4-C5 -12°; C8-C9-C10-C11 -97°; C9-C10-C11-C12 61°; C10 on C11 equatorial; C16 on C15 equatorial; C19 on C20 equatorial; C14 on C15 equatorial; C11 on C20 equatorial,0.00
2,C1-C2-C4-C5 123°; C8-C9-C10-C11 71°; C9-C10-C11-C12 58°; C10 on C11 equatorial; C16 on C15 equatorial; C19 on C20 equatorial; C14 on C15 equatorial; C11 on C20 equatorial,2.55
3,C1-C2-C4-C5 34°; C8-C9-C10-C11 -55°; C9-C10-C11-C12 148°; C10 on C11 equatorial; C16 on C15 equatorial; C19 on C20 equatorial; C14 on C15 equatorial; C11 on C20 equatorial,2.65
4,C1-C2-C4-C5 -131°; C8-C9-C10-C11 -86°; C9-C10-C11-C12 -62°; C10 on C11 equatorial; C16 on C15 equatorial; C19 on C20 equatorial; C14 on C15 equatorial; C11 on C20 equatorial,2.92
5,C1-C2-C4-C5 -129°; C8-C9-C10-C11 -50°; C9-C10-C11-C12 151°; C10 on C11 equatorial; C16 on C15 equatorial; C19 on C20 equatorial; C14 on C15 equatorial; C11 on C20 equatorial,3.90

CC(=O)c1ccccc1C[C@H]1CCC[C@@H]2CCCC[C@@H]21:

conformer,shape,relative energy (kcal/mol)
1,C1-C2-C4-C5 27°; C8-C9-C10-C11 -107°; C9-C10-C11-C12 54°; C10 on C11 equatorial; C16 on C15 axial; C19 on C20 equatorial; C14 on C15 equatorial; C11 on C20 axial,0.00
2,C1-C2-C4-C5 36°; C8-C9-C10-C11 -88°; C9-C10-C11-C12 -61°; C10 on C11 equatorial; C16 on C15 axial; C19 on C20 equatorial; C14 on C15 equatorial; C11 on C20 axial,2.13
3,C1-C2-C4-C5 -31°; C8-C9-C10-C11 42°; C9-C10-C11-C12 57°; C10 on C11 equatorial; C16 on C15 axial; C19 on C20 equatorial; C14 on C15 equatorial; C11 on C20 axial,2.46
4,C1-C2-C4-C5 -114°; C8-C9-C10-C11 -53°; C9-C10-C11-C12 148°; C10 on C11 equatorial; C16 on C15 axial; C19 on C20 equatorial; C14 on C15 equatorial; C11 on C20 axial,3.75
5,C1-C2-C4-C5 -31°; C8-C9-C10-C11 83°; C9-C10-C11-C12 67°,5.90

CC(=O)c1ccccc1CC[P@](C)c1ccccc1:

conformer,shape,relative energy (kcal/mol)
1,C1-C2-C4-C5 -25°; C8-C9-C10-C11 -89°; C9-C10-C11-P12 167°; C10-C11-P12-C13 165°; C11-P12-C14-C15 -141°,0.00
2,C1-C2-C4-C5 -19°; C8-C9-C10-C11 -92°; C9-C10-C11-P12 -176°; C10-C11-P12-C13 57°; C11-P12-C14-C15 112°,0.09
3,C1-C2-C4-C5 20°; C8-C9-C10-C11 90°; C9-C10-C11-P12 -170°; C10-C11-P12-C13 173°; C11-P12-C14-C15 -125°,0.54
4,C1-C2-C4-C5 -93°; C8-C9-C10-C11 -94°; C9-C10-C11-P12 -179°; C10-C11-P12-C13 169°; C11-P12-C14-C15 -132°,1.42
5,C1-C2-C4-C5 -21°; C8-C9-C10-C11 -91°; C9-C10-C11-P12 178°; C10-C11-P12-C13 -76°; C11-P12-C14-C15 52°,1.68

CC(=O)c1ccccc1NS(=O)(=O)c1cccnc1NO:

conformer,shape,relative energy (kcal/mol)
'''

# Exercise
Give each line above that contains "equatorial".

# Solution
1,C1-C2-C4-C5 -136°; C8-C9-C10-C11 -108°; C9-C10-C11-C12 53°; C10 on C11 axial; C16 on C15 axial; C19 on C20 equatorial; C14 on C15 equatorial; C11 on C20 axial,0.00
2,C1-C2-C4-C5 33°; C8-C9-C10-C11 -40°; C9-C10-C11-C12 147°; C10 on C11 axial; C16 on C15 axial; C19 on C20 equatorial; C14 on C15 equatorial; C11 on C20 axial,1.46
4,C1-C2-C4-C5 -36°; C8-C9-C10-C11 129°; C9-C10-C11-C12 140°; C10 on C11 axial; C16 on C15 axial; C19 on C20 equatorial; C14 on C15 equatorial; C11 on C20 axial,1.92
1,C1-C2-C4-C5 -12°; C8-C9-C10-C11 -97°; C9-C10-C11-C12 61°; C10 on C11 equatorial; C16 on C15 equatorial; C19 on C20 equatorial; C14 on C15 equatorial; C11 on C20 equatorial,0.00
2,C1-C2-C4-C5 123°; C8-C9-C10-C11 71°; C9-C10-C11-C12 58°; C10 on C11 equatorial; C16 on C15 equatorial; C19 on C20 equatorial; C14 on C15 equatorial; C11 on C20 equatorial,2.55
3,C1-C2-C4-C5 34°; C8-C9-C10-C11 -55°; C9-C10-C11-C12 148°; C10 on C11 equatorial; C16 on C15 equatorial; C19 on C20 equatorial; C14 on C15 equatorial; C11 on C20 equatorial,2.65
4,C1-C2-C4-C5 -131°; C8-C9-C10-C11 -86°; C9-C10-C11-C12 -62°; C10 on C11 equatorial; C16 on C15 equatorial; C19 on C20 equatorial; C14 on C15 equatorial; C11 on C20 equatorial,2.92
5,C1-C2-C4-C5 -129°; C8-C9-C10-C11 -50°; C9-C10-C11-C12 151°; C10 on C11 equatorial; C16 on C15 equatorial; C19 on C20 equatorial; C14 on C15 equatorial; C11 on C20 equatorial,3.90
1,C1-C2-C4-C5 27°; C8-C9-C10-C11 -107°; C9-C10-C11-C12 54°; C10 on C11 equatorial; C16 on C15 axial; C19 on C20 equatorial; C14 on C15 equatorial; C11 on C20 axial,0.00
2,C1-C2-C4-C5 36°; C8-C9-C10-C11 -88°; C9-C10-C11-C12 -61°; C10 on C11 equatorial; C16 on C15 axial; C19 on C20 equatorial; C14 on C15 equatorial; C11 on C20 axial,2.13
3,C1-C2-C4-C5 -31°; C8-C9-C10-C11 42°; C9-C10-C11-C12 57°; C10 on C11 equatorial; C16 on C15 axial; C19 on C20 equatorial; C14 on C15 equatorial; C11 on C20 axial,2.46
4,C1-C2-C4-C5 -114°; C8-C9-C10-C11 -53°; C9-C10-C11-C12 148°; C10 on C11 equatorial; C16 on C15 axial; C19 on C20 equatorial; C14 on C15 equatorial; C11 on C20 axial,3.75

However, these quests are superb the breadcrumb quest is a simple hand-in and hand back but obviously you can get other quests here, one is an escort quest one is a kill quest and one is a gather the item quest. All the quests have great synergy really and you end up killing the murlocs at the same time you have done both the artifact collecting and the escort quest.
I really want to comment on the escort quest though, it is amazing I was laughing so hard when it ended the fact that all you do is end up walking all the way round the ruins ending up at the encampment anyway.. superb really that quest is so awesome I mean, god I just love these surprising quests every once and a while, the fact I only realised it right before the end of the quest was really good aswell :D.
You get a couple of cool quests though as follow-up, use some metal detector thing to grab some ancient device hidden in the area, nice quest really a good twist on the common gather quest and the go out to sea and collect some wreckage, pretty bland but the fact that the objective is to build a home for the murlocs is really cool and surprising at the same time. Handing in these quests give a little cut-scene with the device fully activated which is pretty intriguing and also quite scary and forboding since this site is a titan area (master's glaive lore), do we need another algalon :(.
We also get this awesome quest to build a murloc encampment where loads of murlocs rush to along with the kewt baby murlocs, the quest text at the end is also just so good.. What has he done!?!?! Regardless after that little fun excursion, which always, always have a place in a serious story line just for hilarity without breaking the story because the serious story hadn't begun yet, we head back to the Grove for the follow-ups.
Firstly we are told we need to awaken the ancients to battle this old-god awakening, but upon getting to the keeper who holds the horn to awaken them we find it has been stolen by naga and the keeper is dead.. Really I love the revelation here that we find him dead and aren't told he would be on the map or what have you. Regardless we get a follow-up to head back to the grove and figure out what to do, which essentially means go kill the naga and try and get the horn back.
These quests are also really immersive, the naga here are in plentiful supply and the ratio is about right for the cave maybe you could add some myrmidons to the objective, but it's not exactly a major issue. Regardless though the named npc uses the Najentus model, which is pretty cool and you hand in and pick up a new quest at his body, which is pretty cool for immersion a nice substitute for the auto-quest feature, which could have also worked in this scenario. Regardless it seems you are forced to try and stop the horn from being offered to azshara so you can retrieve it.
This quest is pretty awesome though you kill the priestesses, which do have some pathing issues, if you try and kill the back right one from range she will run into all the other priestesses aggroing them because of the pathing here, a little irritating so perhaps increasing her spell range would be nice or something to detract from the pathing issues. Regardless though you kill the priestesses and bam.. Queen Azshara appears, now I presume this model is placeholder.. if it Isn't it needs to be, Queen azshara just needs a different model than other leading naga lieutenants, she is like the most important naga out there and deserves a unique model. The lore is pretty awesome and you get to see malfurion come and save your ass from oblivion, which is always cool.
You get the follow-up though to quickly head to the master's glaive and use the horn to kill the old god avatar here. He has a really lovely model, I would like to think the ancients would spawn quicker to aggro him, I used the horn at max range from him and still had to run to stop from being meleed, I don't know how hard he hit but I didn't want to risk dying since he has like 4k hp. The fight is pretty epic, more and more ancients spawn to help kill him and you really don't necessarily feel like the hero here you just instigated the process of summoning ancients. A pretty epic conclusion to this brilliant zone tbh.
I just want to say a few words about darkshore as a zone, it really is superb it puts alot of zones like Northern barrens to shame in how good and immersive the zone is. It starts off slowly (I think totalbiscuit for example really goes ott on this point in his videos of the start of the area, for a new player you won't be doing the worgen starting area and going from teldrassil to darkshore is a really smooth transition) However the conclusion is lore-infested and overall the zone is amazing.
I think the best way to some up this zone is "how to make a zone immersive without auto-quest", whilst auto-questing could be used instead of the methods employed here, it wouldn't be that more immersive really it would just be slightly more streamlined, I don't know if auto-questing is going to be implemented in this zone at all, but honestly the zone doesn't need it so if the resources aren't available to devote to implementing it in the zone then it really just isn't necessary.
Slideshows for this zone and obviously the whole zone are here, started Ashenvale earlier today I have a few fps/crash issues at the moment, perhaps due to the new build, but hopefully I will finish that today and write-up the zone later today/tomorrow, however enjoy the slideshows :)).